p4 status

Previews output of open files for add, delete, and/or edit in order to reconcile a workspace with changes made outside of Helix Server.

The p4 status command produces output in local syntax. To see file names and paths in depot syntax, use the -n option to p4 reconcile.


p4 [g-opts] status [-c change] [-A | [-e -a -d] | [-s]] [-f -I -m] [file ...]


When called without arguments, p4 status only previews the results of the workspace reconciliation. To limit the scope of p4 status to add, edit, or delete, use the -a, -e, or -d options. You must use either p4 status -A (or p4 reconcile) to actually open the files in a changelist.

The p4 status command finds unopened files in a client’s workspace and detects the following three types of inconsistencies between your workspace and the depot:

  1. Files present in the depot, present in your have list, but missing from your workspace. By default, these files are then opened for delete.
  2. Files present in your workspace, but missing on the depot. By default, these files are opened for add.
  3. Files modified in your workspace that are not open for edit. By default, these files are opened for edit.

If the list of files to be opened includes both adds and deletes, the missing and added files are compared and converted to pairs of move/delete and move/add operations (as long as the files' sizes and contents are similar.)

By default, p4 status displays opened files as well as files that need to be reconciled. If you use the -A, -e, -a, or -d options or client applications earlier than 2015.1, opened files are not displayed.

By default, p4 status does not check files and/or paths mentioned in the P4IGNORE file. Use the -I option to override this behavior and ignore the P4IGNORE file.



Display files to be opened for add.


Add, edit, and delete files. Files in the client workspace not under Helix Server control are opened for add. Changed files are opened for edit. Files in the user’s have list that have been removed from the workspace are opened for delete.

p4 status -A is equivalent to p4 reconcile -ead.

-c change

The changelist containing the files whose status is sought.


Display files to be opened for delete.


Display files to be opened for edit.


Display files to be added whose names contain special (wildcard) characters. Files containing the special characters @, #, %, or * are reformatted to encode the characters using hex notation. After these files are added, you must refer to them using their reformatted filenames.


Do not perform any ignore checking; ignore any settings specified by P4IGNORE.


Use in conjunction with the -e option to minimize costly digest computation on the client by checking file modification times before checking digests to determine if files have been modified outside of Helix Server.


Generate summarized output for files to open for add.

Using this option causes the command to preview files needing to be reconciled, but provides shorter output for files to be opened for add. Files in the current working directory are listed, but subdirectories containing files to be opened for add are listed rather than the individual files. This provides the shorter output.


This requires version 2015.1 of both server and client.


See Global options.

Usage Notes

Can File Arguments Use Revision Specifier? Can File Arguments Use Revision Range? Minimal Access Level Required




Related Commands

To reconcile a workspace that has been modified outside Helix Server

p4 reconcile

Keep only the lines further down with "hydrogens".

'''
Conformers, calculated (isolated molecules, atoms numbered as in the SMILES, hydrogens last, ±0.4 kJ/mol)

CC(=O)N/C=C/C=C/C=C/CC(=O)O

| conformer | shape | ΔE (kJ/mol) |
| --- | --- | --- |
| 1 | C1-C2-N4-C5 178°; C2-N4-C5-C6 -179°; C5-C6-C7-C8 -179°; C7-C8-C9-C10 -179°; C9-C10-C11-C12 -129° | 0.0 |
| 2 | C1-C2-N4-C5 -178°; C2-N4-C5-C6 180°; C5-C6-C7-C8 179°; C7-C8-C9-C10 179°; C9-C10-C11-C12 114° | 1.4 |
| 3 | C1-C2-N4-C5 0°; C2-N4-C5-C6 -180°; C5-C6-C7-C8 180°; C7-C8-C9-C10 180°; C9-C10-C11-C12 129° | 5.8 |
| 4 | C1-C2-N4-C5 -177°; C2-N4-C5-C6 179°; C5-C6-C7-C8 -180°; C7-C8-C9-C10 180°; C9-C10-C11-C12 8° | 6.1 |
| 5 | C1-C2-N4-C5 178°; C2-N4-C5-C6 -180°; C5-C6-C7-C8 -180°; C7-C8-C9-C10 180°; C9-C10-C11-C12 3° | 7.7 |

CC(=O)N/C=C/C=C\C=C/CC(=O)O

| conformer | shape | ΔE (kJ/mol) |
| --- | --- | --- |
| 1 | C1-C2-N4-C5 177°; C2-N4-C5-C6 -179°; C5-C6-C7-C8 180°; C7-C8-C9-C10 -180°; C9-C10-C11-C12 -169° | 0.0 |
| 2 | C1-C2-N4-C5 -179°; C2-N4-C5-C6 -179°; C5-C6-C7-C8 180°; C7-C8-C9-C10 -179°; C9-C10-C11-C12 -162° | 0.0 |
| 3 | C1-C2-N4-C5 -178°; C2-N4-C5-C6 179°; C5-C6-C7-C8 180°; C7-C8-C9-C10 -176°; C9-C10-C11-C12 -92° | 2.0 |
| 4 | C1-C2-N4-C5 -7°; C2-N4-C5-C6 -177°; C5-C6-C7-C8 -162°; C7-C8-C9-C10 53°; C9-C10-C11-C12 -114° | 3.8 |

CC(=O)N/C=C/C=C\C=C\CC(=O)O

| conformer | shape | ΔE (kJ/mol) |
| --- | --- | --- |
| 1 | C1-C2-N4-C5 177°; C2-N4-C5-C6 -171°; C5-C6-C7-C8 -35°; C7-C8-C9-C10 158°; C9-C10-C11-C12 21°; hydrogen bond O14-H···O3 1.85 Å | 0.0 |
| 2 | C1-C2-N4-C5 178°; C2-N4-C5-C6 -179°; C5-C6-C7-C8 -179°; C7-C8-C9-C10 179°; C9-C10-C11-C12 128° | 2.1 |
| 3 | C1-C2-N4-C5 -178°; C2-N4-C5-C6 179°; C5-C6-C7-C8 180°; C7-C8-C9-C10 -180°; C9-C10-C11-C12 129° | 2.1 |
| 4 | C1-C2-N4-C5 179°; C2-N4-C5-C6 -180°; C5-C6-C7-C8 176°; C7-C8-C9-C10 -44°; C9-C10-C11-C12 -118° | 6.4 |
| 5 | C1-C2-N4-C5 177°; C2-N4-C5-C6 -179°; C5-C6-C7-C8 -179°; C7-C8-C9-C10 -180°; C9-C10-C11-C12 -2° | 6.5 |

CC(=O)N/C=C/C=C/C=C/CCl

| conformer | shape | ΔE (kJ/mol) |
| --- | --- | --- |
| 1 | C1-C2-N4-C5 178°; C2-N4-C5-C6 -179°; C5-C6-C7-C8 -179°; C7-C8-C9-C10 -179°; C9-C10-C11-Cl12 116° | 0.0 |
| 2 | C1-C2-N4-C5 178°; C2-N4-C5-C6 -179°; C5-C6-C7-C8 -180°; C7-C8-C9-C10 180°; C9-C10-C11-Cl12 1° | 4.1 |
| 3 | C1-C2-N4-C5 0°; C2-N4-C5-C6 -180°; C5-C6-C7-C8 180°; C7-C8-C9-C10 -179°; C9-C10-C11-Cl12 116° | 5.8 |
| 4 | C1-C2-N4-C5 177°; C2-N4-C5-C6 1°; C5-C6-C7-C8 -180°; C7-C8-C9-C10 180°; C9-C10-C11-Cl12 -115° | 7.7 |
| 5 | C1-C2-N4-C5 -179°; C2-N4-C5-C6 0°; C5-C6-C7-C8 -180°; C7-C8-C9-C10 -180°; C9-C10-C11-Cl12 0° | 11.2 |

CC(=O)N/C=C/C=C/C=C\CCl

| conformer | shape | ΔE (kJ/mol) |
| --- | --- | --- |
| 1 | C1-C2-N4-C5 178°; C2-N4-C5-C6 -179°; C5-C6-C7-C8 -179°; C7-C8-C9-C10 -178°; C9-C10-C11-Cl12 -113° | 0.0 |
| 2 | C1-C2-N4-C5 0°; C2-N4-C5-C6 180°; C5-C6-C7-C8 180°; C7-C8-C9-C10 179°; C9-C10-C11-Cl12 113° | 5.8 |
| 3 | C1-C2-N4-C5 176°; C2-N4-C5-C6 3°; C5-C6-C7-C8 180°; C7-C8-C9-C10 179°; C9-C10-C11-Cl12 115° | 7.6 |
| 4 | C1-C2-N4-C5 178°; C2-N4-C5-C6 -179°; C5-C6-C7-C8 179°; C7-C8-C9-C10 -39°; C9-C10-C11-Cl12 101° | 9.5 |
| 5 | C1-C2-N4-C5 -1°; C2-N4-C5-C6 0°; C5-C6-C7-C8 180°; C7-C8-C9-C10 179°; C9-C10-C11-Cl12 113° | 19.6 |

CC(=O)N/C=C/C=C\C=C/CF

| conformer | shape | ΔE (kJ/mol) |
| --- | --- | --- |
| 1 | C1-C2-N4-C5 -179°; C2-N4-C5-C6 179°; C5-C6-C7-C8 180°; C7-C8-C9-C10 -179°; C9-C10-C11-F12 -133° | 0.0 |
| 2 | C1-C2-N4-C5 -179°; C2-N4-C5-C6 180°; C5-C6-C7-C8 180°; C7-C8-C9-C10 180°; C9-C10-C11-F12 1° | 5.4 |
'''

Conformers, calculated (isolated molecules, atoms numbered as in the SMILES, hydrogens last, ±0.4 kJ/mol)